[Given]
# Relaxed crystal structures (computed, ±5 kJ/mol per atom)

### KBiF6
Space group Ia-3 (No. 206), 64 atoms in the conventional cell
Cell: a = 10.222 Å
K ×8 at 0.7500 0.7500 0.7500
Bi ×8 at 0.5000 0.5000 0.5000
F ×48 at 0.6473 0.4406 0.6102
Volume 133.5 Å³ per formula unit, formation energy -1729 kJ/mol
Same arrangement of atoms: LiAgF6

### LiAlP2
Space group P1 (No. 1), 32 atoms in the conventional cell
Cell: a = 7.356 Å, b = 8.972 Å, c = 9.771 Å, α = 90.77 °, β = 107.35 °, γ = 109.08 °
Li ×1 at 0.2837 0.8969 0.7348
Li ×1 at 0.5981 0.6151 0.7682
Li ×1 at 0.9714 0.7158 0.9543
Li ×1 at 0.0618 0.7283 0.4780
Li ×1 at 0.7883 0.0200 0.2821
Li ×1 at 0.5615 0.4512 0.2903
Li ×1 at 0.1069 0.3770 0.0630
Li ×1 at 0.5847 0.2107 0.4055
Al ×1 at 0.6624 0.7235 0.4709
Al ×1 at 0.4539 0.7035 0.0700
Al ×1 at 0.9795 0.5052 0.6861
Al ×1 at 0.8609 0.0915 0.7421
Al ×1 at 0.4136 0.2584 0.6216
Al ×1 at 0.4697 0.1888 0.9750
Al ×1 at 0.9500 0.5317 0.2245
Al ×1 at 0.1935 0.9553 0.2560
P ×1 at 0.4285 0.4772 0.4952
P ×1 at 0.5424 0.9474 0.9718
P ×1 at 0.9156 0.4179 0.4375
P ×1 at 0.9977 0.0962 0.1100
P ×1 at 0.7558 0.7133 0.2497
P ×1 at 0.7538 0.3082 0.7794
P ×1 at 0.2192 0.2435 0.7815
P ×1 at 0.2328 0.7225 0.1939
P ×1 at 0.9323 0.7460 0.6853
P ×1 at 0.7975 0.9202 0.9149
P ×1 at 0.1224 0.3375 0.3562
P ×1 at 0.3425 0.1897 0.1630
P ×1 at 0.6470 0.9823 0.5040
P ×1 at 0.2885 0.5040 0.8481
P ×1 at 0.3500 0.9971 0.5105
P ×1 at 0.7338 0.4239 0.9766
Volume 72.2 Å³ per formula unit, formation energy -182 kJ/mol

### FeOF
Space group Pm (No. 6), 54 atoms in the conventional cell
Cell: a = 13.830 Å, b = 3.027 Å, c = 13.889 Å, β = 90.18 °
Fe ×1 at 0.9868 0.0000 0.0030
Fe ×1 at 0.9857 0.0000 0.6688
Fe ×1 at 0.9955 0.0000 0.3265
Fe ×1 at 0.8453 0.5000 0.8366
Fe ×1 at 0.8333 0.5000 0.5158
Fe ×1 at 0.8445 0.5000 0.1686
Fe ×1 at 0.6520 0.0000 0.0009
Fe ×1 at 0.6659 0.0000 0.6559
Fe ×1 at 0.6532 0.0000 0.3374
Fe ×1 at 0.5114 0.5000 0.5035
Fe ×1 at 0.5015 0.5000 0.8461
Fe ×1 at 0.5133 0.5000 0.1695
Fe ×1 at 0.3317 0.0000 0.9901
Fe ×1 at 0.3204 0.0000 0.6699
Fe ×1 at 0.3183 0.0000 0.3349
Fe ×1 at 0.1788 0.5000 0.8357
Fe ×1 at 0.1801 0.5000 0.5038
Fe ×1 at 0.1897 0.5000 0.1590
O ×1 at 0.9301 0.5000 0.7294
O ×1 at 0.9342 0.5000 0.0680
O ×1 at 0.8989 0.0000 0.8988
O ×1 at 0.9021 0.0000 0.5599
O ×1 at 0.8998 0.0000 0.2358
O ×1 at 0.7308 0.5000 0.6025
O ×1 at 0.6036 0.5000 0.4025
O ×1 at 0.6017 0.5000 0.0653
O ×1 at 0.5704 0.0000 0.8935
O ×1 at 0.5607 0.0000 0.5691
O ×1 at 0.5666 0.0000 0.2338
O ×1 at 0.4001 0.5000 0.9308
O ×1 at 0.2678 0.5000 0.7316
O ×1 at 0.2648 0.5000 0.3980
O ×1 at 0.2734 0.5000 0.0600
O ×1 at 0.2270 0.0000 0.8975
O ×1 at 0.2304 0.0000 0.5655
O ×1 at 0.2316 0.0000 0.2304
F ×1 at 0.9360 0.5000 0.3979
F ×1 at 0.7615 0.0000 0.7719
F ×1 at 0.7728 0.0000 0.4292
F ×1 at 0.7673 0.0000 0.1033
F ×1 at 0.7357 0.5000 0.9374
F ×1 at 0.7348 0.5000 0.2678
F ×1 at 0.6004 0.5000 0.7321
F ×1 at 0.4383 0.0000 0.7592
F ×1 at 0.4330 0.0000 0.4328
F ×1 at 0.4356 0.0000 0.1051
F ×1 at 0.3963 0.5000 0.5969
F ×1 at 0.3996 0.5000 0.2690
F ×1 at 0.0970 0.0000 0.7649
F ×1 at 0.0942 0.0000 0.4321
F ×1 at 0.1003 0.0000 0.0998
F ×1 at 0.0636 0.5000 0.9341
F ×1 at 0.0656 0.5000 0.5995
F ×1 at 0.0666 0.5000 0.2686
Volume 32.3 Å³ per formula unit, formation energy -605 kJ/mol

### Pr7C3Br10
Space group P-1 (No. 2), 40 atoms in the conventional cell
Cell: a = 9.000 Å, b = 10.869 Å, c = 13.210 Å, α = 86.31 °, β = 72.20 °, γ = 66.47 °
Pr ×2 at 0.5940 0.7825 0.4216
Pr ×2 at 0.9436 0.6170 0.1777

[Exercise]
Write out the material above again, unchanged.

[Solution]
# Relaxed crystal structures (computed, ±5 kJ/mol per atom)

### KBiF6
Space group Ia-3 (No. 206), 64 atoms in the conventional cell
Cell: a = 10.222 Å
K ×8 at 0.7500 0.7500 0.7500
Bi ×8 at 0.5000 0.5000 0.5000
F ×48 at 0.6473 0.4406 0.6102
Volume 133.5 Å³ per formula unit, formation energy -1729 kJ/mol
Same arrangement of atoms: LiAgF6

### LiAlP2
Space group P1 (No. 1), 32 atoms in the conventional cell
Cell: a = 7.356 Å, b = 8.972 Å, c = 9.771 Å, α = 90.77 °, β = 107.35 °, γ = 109.08 °
Li ×1 at 0.2837 0.8969 0.7348
Li ×1 at 0.5981 0.6151 0.7682
Li ×1 at 0.9714 0.7158 0.9543
Li ×1 at 0.0618 0.7283 0.4780
Li ×1 at 0.7883 0.0200 0.2821
Li ×1 at 0.5615 0.4512 0.2903
Li ×1 at 0.1069 0.3770 0.0630
Li ×1 at 0.5847 0.2107 0.4055
Al ×1 at 0.6624 0.7235 0.4709
Al ×1 at 0.4539 0.7035 0.0700
Al ×1 at 0.9795 0.5052 0.6861
Al ×1 at 0.8609 0.0915 0.7421
Al ×1 at 0.4136 0.2584 0.6216
Al ×1 at 0.4697 0.1888 0.9750
Al ×1 at 0.9500 0.5317 0.2245
Al ×1 at 0.1935 0.9553 0.2560
P ×1 at 0.4285 0.4772 0.4952
P ×1 at 0.5424 0.9474 0.9718
P ×1 at 0.9156 0.4179 0.4375
P ×1 at 0.9977 0.0962 0.1100
P ×1 at 0.7558 0.7133 0.2497
P ×1 at 0.7538 0.3082 0.7794
P ×1 at 0.2192 0.2435 0.7815
P ×1 at 0.2328 0.7225 0.1939
P ×1 at 0.9323 0.7460 0.6853
P ×1 at 0.7975 0.9202 0.9149
P ×1 at 0.1224 0.3375 0.3562
P ×1 at 0.3425 0.1897 0.1630
P ×1 at 0.6470 0.9823 0.5040
P ×1 at 0.2885 0.5040 0.8481
P ×1 at 0.3500 0.9971 0.5105
P ×1 at 0.7338 0.4239 0.9766
Volume 72.2 Å³ per formula unit, formation energy -182 kJ/mol

### FeOF
Space group Pm (No. 6), 54 atoms in the conventional cell
Cell: a = 13.830 Å, b = 3.027 Å, c = 13.889 Å, β = 90.18 °
Fe ×1 at 0.9868 0.0000 0.0030
Fe ×1 at 0.9857 0.0000 0.6688
Fe ×1 at 0.9955 0.0000 0.3265
Fe ×1 at 0.8453 0.5000 0.8366
Fe ×1 at 0.8333 0.5000 0.5158
Fe ×1 at 0.8445 0.5000 0.1686
Fe ×1 at 0.6520 0.0000 0.0009
Fe ×1 at 0.6659 0.0000 0.6559
Fe ×1 at 0.6532 0.0000 0.3374
Fe ×1 at 0.5114 0.5000 0.5035
Fe ×1 at 0.5015 0.5000 0.8461
Fe ×1 at 0.5133 0.5000 0.1695
Fe ×1 at 0.3317 0.0000 0.9901
Fe ×1 at 0.3204 0.0000 0.6699
Fe ×1 at 0.3183 0.0000 0.3349
Fe ×1 at 0.1788 0.5000 0.8357
Fe ×1 at 0.1801 0.5000 0.5038
Fe ×1 at 0.1897 0.5000 0.1590
O ×1 at 0.9301 0.5000 0.7294
O ×1 at 0.9342 0.5000 0.0680
O ×1 at 0.8989 0.0000 0.8988
O ×1 at 0.9021 0.0000 0.5599
O ×1 at 0.8998 0.0000 0.2358
O ×1 at 0.7308 0.5000 0.6025
O ×1 at 0.6036 0.5000 0.4025
O ×1 at 0.6017 0.5000 0.0653
O ×1 at 0.5704 0.0000 0.8935
O ×1 at 0.5607 0.0000 0.5691
O ×1 at 0.5666 0.0000 0.2338
O ×1 at 0.4001 0.5000 0.9308
O ×1 at 0.2678 0.5000 0.7316
O ×1 at 0.2648 0.5000 0.3980
O ×1 at 0.2734 0.5000 0.0600
O ×1 at 0.2270 0.0000 0.8975
O ×1 at 0.2304 0.0000 0.5655
O ×1 at 0.2316 0.0000 0.2304
F ×1 at 0.9360 0.5000 0.3979
F ×1 at 0.7615 0.0000 0.7719
F ×1 at 0.7728 0.0000 0.4292
F ×1 at 0.7673 0.0000 0.1033
F ×1 at 0.7357 0.5000 0.9374
F ×1 at 0.7348 0.5000 0.2678
F ×1 at 0.6004 0.5000 0.7321
F ×1 at 0.4383 0.0000 0.7592
F ×1 at 0.4330 0.0000 0.4328
F ×1 at 0.4356 0.0000 0.1051
F ×1 at 0.3963 0.5000 0.5969
F ×1 at 0.3996 0.5000 0.2690
F ×1 at 0.0970 0.0000 0.7649
F ×1 at 0.0942 0.0000 0.4321
F ×1 at 0.1003 0.0000 0.0998
F ×1 at 0.0636 0.5000 0.9341
F ×1 at 0.0656 0.5000 0.5995
F ×1 at 0.0666 0.5000 0.2686
Volume 32.3 Å³ per formula unit, formation energy -605 kJ/mol

### Pr7C3Br10
Space group P-1 (No. 2), 40 atoms in the conventional cell
Cell: a = 9.000 Å, b = 10.869 Å, c = 13.210 Å, α = 86.31 °, β = 72.20 °, γ = 66.47 °
Pr ×2 at 0.5940 0.7825 0.4216
Pr ×2 at 0.9436 0.6170 0.1777